Give each line below that contains "Numbers".

<<<
# Numbers of Br neighbours of Au, 82 sites with Br alone (calculated)

| neighbours | share |
| --- | --- |
| 6 | 52% |
| 4 | 33% |
| 2 | 13% |
| other | 1% |


# Numbers of Cl neighbours of Au, 147 sites with Cl alone

| neighbours | share |
| --- | --- |
| 6 | 49% |
| 4 | 44% |
| 2 | 7% |


# Numbers of N neighbours of Au, 24 sites with N alone

{"neighbours": "2", "share": "75%"}
{"neighbours": "4", "share": "21%"}
{"neighbours": "6", "share": "4%"}


# Numbers of O neighbours of Au, 176 sites with O alone

neighbours,share
4,64%
2,27%
6,6%
other,2%


# Numbers of F neighbours of B, 108 sites with F alone

- 4: share 83%
- 3: share 15%
- other: share 2%


# Numbers of N neighbours of B, 146 sites with N alone

{"neighbours": "2", "share": "48%"}
{"neighbours": "3", "share": "40%"}
{"neighbours": "4", "share": "12%"}
>>>

# Numbers of Br neighbours of Au, 82 sites with Br alone (calculated)
# Numbers of Cl neighbours of Au, 147 sites with Cl alone
# Numbers of N neighbours of Au, 24 sites with N alone
# Numbers of O neighbours of Au, 176 sites with O alone
# Numbers of F neighbours of B, 108 sites with F alone
# Numbers of N neighbours of B, 146 sites with N alone